Given.
+++
**Calculated deprotonation enthalpies (gas phase, 298.15 K, ±0.5 kcal/mol)**

CS(=O)(=O)N1CCCCC1=O:

ion formed: atom, deprotonation enthalpy (kcal/mol)
- CS(=O)(=O)N1CCC[CH-]C1=O: C, 357.0
- [CH2-]S(=O)(=O)N1CCCCC1=O: C, 361.2

Cc1cccc(C(N)=O)c1C(F)(F)F:

- Cc1cccc(C([NH-])=O)c1C(F)(F)F: N, 351.8

NCCOC(=O)CC(=O)O:

- NCCOC(=O)CC(=O)[O-]: O, 332.4
- NCCOC(=O)[CH-]C(=O)O: C, 336.0
+++

Exercise.
Write out the line further up that has "NCCOC(=O)[CH-]C(=O)O: C,".

Solution.
- NCCOC(=O)[CH-]C(=O)O: C, 336.0

It’s funny how workouts have a way of mimicking life. We have good days and bad days; likewise, we have good workouts and bad workouts. As I was on my way to the pool this morning, I got a text from my best friend, Britta. She has finally entered the world of texting, it’s still rare, but it does happen on occasion. You may recall a post I did about a month ago called Why I Run, which was a response to Britta asking that very question. She was, at that point, considering signing up for the Chicago Marathon. Well, here’s the update. Despite’s epic fail the day registration opened and then later crashed, Britta managed by some miracle to clinch a place on that first day. Last week, I was one of 36,000 runners who entered the lottery for the remaining 15,000 or so spots available. I had slightly less than a 50/50 shot, but it was out of my hands. This morning, I woke up to find the email that read, “Congratulations! You have been selected to register for the 2013 Bank of America Chicago Marathon”. Awesome. I have the opportunity to run 26.2 miles with Britta in the city that cemented our friendship for life. It just really doesn’t get any better than that.
So, anyway, back to the text Britta sent me this morning. Here’s our conversation:
B: Just ran seven miles and felt like crap every step of the way. I need more sleep…
B again: But that’s the first time I’ve felt yucky so that’s something.
RRG: It happens. We all have a bad run once in a while.
B: Until two weeks ago, I haven’t run seven miles since college. Again, I will take the positive little steps, literally.
RRG: Exactly! And on that note, I’m getting in the pool. J
If you recall, Britta is the swimmer. So it’s funny how we’ve taken up each other’s sport. But the theme of this conversation is so true. Some days, I go run and I feel fantastic. Other days, I run and it’s fine, nothing special. And still other days, I run and it’s like I would rather be rolling around in a pile of nails and shards of broken glass on a bed of hot coals. Some days, we just don’t have it. That’s not just running, that’s life. No matter the amount of coffee or Midol or whatever I think I need, sometimes I just feel like I woke up on the wrong side of the bed and I spend the whole day in a funk. Those are the days, or the workouts, that you just have to power through so you can get to the end and say “I made it. And that’s good enough”.
Oddly, I jumped into the pool today and had the exact same experience. After a brief warm-up, Andy asked me, “How’d that feel?” I responded simply, “Stiff”. I wasn’t feeling comfortable in the water. I was tired. My shoulder hurt. Blah, blah, blah. So, what do you do when you’re just not feeling it? Well, you suck it up and you keep going. I did some drills, that got me loosened up and I felt a little better. Then Andy said, “Ok, it’s time to try swimming 500 meters without stopping, no breaks at the wall”. Oy vey! Unlike Britta not running 7 miles since college (I won’t date us here and say just how many years that’s been), I have never swam 500 m without stopping, not ever in my life. I’ve stayed afloat for that long, but never actually swam freestyle all the way. It was go time!
If you had told me just 2 months ago, that I would swim 500 meters in approximately 12 minutes and feel like I could keep on going, I would have told you that you were batshit crazy! (Sorry, I usually try to keep things G-rated…or PG at the most, but I needed to make a point) Somewhere over the past 8 weeks, Lindsey learned how to SWIM. But guess what? If I would have bailed because of all the excuses I was conjuring up in my head, I wouldn’t have even known I could do that. I needed to just get out of my head and stop over-thinking. I’ve always had a tendency to over-think and over-analyze ev-er-y-thing, from workouts to life in general: Why does my shoulder hurt? What if he doesn’t ever call? Why didn’t so-and-so respond to that email? What will all those people think of me if I do my own thing instead of going along with the majority? (Someone please tell me I’m not the only one who does this) But let’s think about this, if there’s nothing we can do about it, why worry about it?!
Something Andy said to me in the pool today as I was struggling along, was, “Strive for consistency, expect anything BUT.” That’s so true. Consistency and pace are key! Especially when we’re talking about going the distance. But we have to be prepared to roll with the punches and power through when we’re having a bad workout. Fighting through when we’re just not feeling it is what makes us stronger. Wouldn’t it be fantastic if life was always consistent, too? Well, no, actually. There is something to be said for breaking the status quo. Sure it would be great if we could avoid the hurts and the heartaches (or the shoulder aches), but it’s the pain that makes us grow. And if we didn’t feel the yucky stuff, we wouldn’t appreciate the good stuff so much. The lows might be lower, but that makes the highs higher too.
I’ve already admitted to my reality TV addiction. Last night I was watching The Biggest Loser (Yes, I watched The Bachelor finale, too) and Jillian said so many things that struck a major chord with me. The best one was this, “Here’s the thing-you try and you fail, you try and you fail, but you know why you get up every day and try again? For THIS moment. This moment right here. This is what you fight for. And it doesn’t happen often, but when it does happen, it’s Magic. And it’s worth it.” Amen, Sister!
Something else Jillian said was, “It’s about a girl that lives the life SHE wants, who follows HER dreams and who does not hang her state of being on the outside world”.
We don’t get the magic moments every day, we may even go years without one. It’s taken a lot of hard work for me to become that girl who doesn’t hang her state of being on what anyone in this world sees. But I am living the life I want and I am following MY dreams. It’s Magic. And it IS worth it!

RRG and B…this is approximately what we looked like the last time B ran 7 miles. I tried to use effects to enhance the photo, not sure it really helped.